My work is focused on solutions to help students, educators and their institutions to thrive, not just survive.

Note: The views expressed are my own and do not represent the positions of any organizations or colleges with whom I work.
The President of Talladega College, the oldest Historically Black College in Alabama, just asserted that a presidential inauguration is a “civil ceremony celebrating the transfer of power.” This stance is what enabled President Hawkins to decide ultimately that the College’s Marching Band, despite considerable dissent on and off campus, could perform at the upcoming Trump Inauguration. The event was, after all, non-political.
I beg to differ.
I understand the value of students participating in democratic events, seeing our government in action and the peaceful (one hopes) transition from one leader to another.
(a data listing from elsewhere)
'''
Relaxed crystal structure (calculated, ±0.03 eV per atom)

Mg2Sc3WS8
Space group R-3m (No. 166), 42 atoms in the conventional cell
Cell: a = 7.481 Å, c = 18.078 Å
Mg ×6; neighbours 4 S at 2.40–2.44 Å
Sc ×9; neighbours 6 S at 2.55–2.57 Å
W ×3; neighbours 6 S at 2.51 Å
S ×18; neighbours 1 Mg at 2.44 Å, 1 W at 2.51 Å, 2 Sc at 2.57 Å
S ×6; neighbours 1 Mg at 2.40 Å, 3 Sc at 2.55 Å
Volume 292.1 Å³ per formula unit, formation energy -23.81 eV per formula unit
Same arrangement of atoms: Mg2Co3VS8, Li2Ti3NbO8, Mg2FeTi3S8, Mg2YTi3S8

* * *

Relaxed crystal structures (±0.7 kcal/mol per atom)

### MgY6Si2S14
Space group P3 (No. 143), 23 atoms in the conventional cell
Cell: a = 9.827 Å, c = 5.573 Å
Y ×3 at 0.6417 0.7687 0.7517; neighbours 8 S at 2.75–3.07 Å
Y ×3 at 0.3575 0.2302 0.2450; neighbours 8 S at 2.73–3.02 Å
Mg ×1 at 0.0000 0.0000 0.5179; neighbours 6 S at 2.55 Å
Si ×1 at 0.3333 0.6667 0.1652; neighbours 4 S at 2.08–2.13 Å
Si ×1 at 0.6667 0.3333 0.6567; neighbours 4 S at 2.09–2.13 Å
S ×1 at 0.3333 0.6667 0.5386; neighbours 1 Si at 2.08 Å, 3 Y at 2.93 Å
S ×1 at 0.6667 0.3333 0.0310; neighbours 1 Si at 2.09 Å, 3 Y at 2.93 Å
S ×3 at 0.7486 0.8396 0.2771; neighbours 1 Mg at 2.55 Å, 4 Y at 2.73–3.07 Å
S ×3 at 0.2515 0.1626 0.7615; neighbours 1 Mg at 2.56 Å, 4 Y at 2.75–3.02 Å
S ×3 at 0.4792 0.8935 0.0144; neighbours 1 Si at 2.13 Å, 3 Y at 2.76–2.92 Å
S ×3 at 0.5208 0.1062 0.5084; neighbours 1 Si at 2.13 Å, 3 Y at 2.77–2.94 Å
Volume 466.1 Å³ per formula unit, formation energy -1050 kcal/mol

### MgSm2S4
Space group Pca2_1 (No. 29), 56 atoms in the conventional cell
Cell: a = 12.767 Å, b = 7.647 Å, c = 12.764 Å
Sm ×4 at 0.3906 0.1184 0.3152; neighbours 6 S at 2.71–2.78 Å
Sm ×4 at 0.3723 0.6190 0.6742; neighbours 6 S at 2.70–2.79 Å
Sm ×4 at 0.3662 0.3751 0.0071; neighbours 7 S at 2.75–3.02 Å
Sm ×4 at 0.3646 0.8750 0.0081; neighbours 7 S at 2.75–3.04 Å
Mg ×4 at 0.3930 0.6247 0.3085; neighbours 6 S at 2.52–2.76 Å
Mg ×4 at 0.3744 0.1264 0.6791; neighbours 6 S at 2.52–2.71 Å
S ×4 at 0.4885 0.1202 0.1212; neighbours 1 Mg at 2.68 Å, 4 Sm at 2.76–2.89 Å
S ×4 at 0.4689 0.6210 0.8702; neighbours 1 Mg at 2.69 Å, 4 Sm at 2.77–2.94 Å
S ×4 at 0.4795 0.6313 0.1310; neighbours 2 Mg at 2.52–2.70 Å, 3 Sm at 2.75–2.90 Å
S ×4 at 0.4572 0.1306 0.8610; neighbours 2 Mg at 2.55–2.76 Å, 3 Sm at 2.78–2.96 Å
S ×4 at 0.2891 0.1260 0.5013; neighbours 1 Mg at 2.52 Å, 3 Sm at 2.71–2.75 Å
S ×4 at 0.2892 0.6244 0.4774; neighbours 1 Mg at 2.53 Å, 3 Sm at 2.73–2.78 Å
S ×4 at 0.2667 0.8737 0.2248; neighbours 2 Mg at 2.71 Å, 3 Sm at 2.71–3.04 Å
S ×4 at 0.2701 0.3718 0.2237; neighbours 2 Mg at 2.69–2.72 Å, 3 Sm at 2.70–3.02 Å
Volume 155.8 Å³ per formula unit, formation energy -348 kcal/mol

### MgSm2S4
Space group P-1 (No. 2), 28 atoms in the conventional cell
Cell: a = 7.344 Å, b = 8.903 Å, c = 11.733 Å, α = 100.50 °, β = 97.09 °, γ = 91.91 °
Sm ×2 at 0.8656 0.2964 0.6533; neighbours 5 S at 2.61–2.89 Å
Sm ×2 at 0.7515 0.1256 0.9933; neighbours 6 S at 2.76–2.90 Å
Sm ×2 at 0.6242 0.4379 0.3306; neighbours 5 S at 2.60–3.08 Å
Sm ×2 at 0.6412 0.9740 0.3560; neighbours 5 S at 2.59–2.90 Å
Mg ×2 at 0.8646 0.7933 0.6889; neighbours 4 S at 2.38–2.49 Å
Mg ×2 at 0.7587 0.5930 0.9882; neighbours 5 S at 2.56–2.73 Å
S ×2 at 0.9020 0.3560 0.8841; neighbours 2 Mg at 2.56–2.72 Å, 2 Sm at 2.64–2.87 Å
S ×2 at 0.8814 0.8318 0.8960; neighbours 2 Mg at 2.38–2.73 Å, 2 Sm at 2.83–2.90 Å
S ×2 at 0.8520 0.2334 0.4017; neighbours 1 Mg at 2.45 Å, 3 Sm at 2.67–2.89 Å
'''
And, for many Talladega student band members, I suspect this is their first trip to DC and no doubt their first opportunity to participate in a national inaugural parade. As Talladega alumnus William Harvey, now President of Hampton University (another HBCU) added, this is a teachable moment to enable students to “…understand the importance of supporting the leader of the free world…”
For me, at least, it is too simplistic to dichotomize between civic and political events. Something like an inauguration is, without question, a tradition evidencing leadership transition. But, it is more than that. Remembering the initial inauguration of President Obama, there was a sense of history being made – a shift in American politics that enabled an African-American to hold the highest office in the land. The event was, without question, political.
Today, in a nation as divided as ours and given the current climate in government, this Presidential inauguration is also immensely political. There was a hard fought election; there was vituperative debate; there were allegations of Russian hacking; there was discriminatory rhetoric and proposals to eliminate many initiatives that benefit low- income families of color and immigrants. Participating in the Trump inauguration is, then, tacit support for the political agenda and policies of the newly elected leader. It is “his” party (in every sense of that word).
Now, to be sure, prior presidents are attending the event, including Bill Clinton with Hillary Clinton, Trump’s rival and nemesis. Query as to whether she is attending as Bill’s spouse or as the defeated Democratic candidate or both. Also attending will be some of the Bushes, the Carters and the Obamas. Every living president (except George HW Bush who is infirmed) will be there. Perhaps that creates an opening for the Talladega Band too. But, there is an important difference. By attending, these former US leaders are making a very public statement: we believe in the smooth transition to power and we are not going to disappear. Like the attendees Mr. Trump invited to one of the debates to serve as annoyances to Hillary, these attendees adding rain to the Trump parade.
The Talladega Marching Band cannot make that argument. Instead, they are making a different statement, something that cannot be escaped. They are marching for the new leader, honoring him and his office. They are signaling that his new position is more important than his stand on issues related to race and gender and ethnicity.
There is one possible solution given that the band will, indeed, be playing. Perhaps they can play a protest song, a song supportive of freedom and equality. How about one of the 10 best protest songs identified by Rolling Stone Magazine? Now that would be something worth hearing.
So, one decision has been made – the decision of the Talladega Marching Band to march. Perhaps their choice of what to play is still open to discussion. And, we can listen to learn what they have to say through their music. They still could be political.
Note: This post originally appeared on The Huffington Post.